The most important (and overlooked) SEO strategy
When tasked with website optimization, I start with diagnosing the areas where the website fails to implement the low-hanging fruit. Most often, this turns out to be the lack of addressability of important resources.
A website is a collection of pages revolving around a set of topics. Often, an important topic is featured on the site's pages but it doesn't itself have a dedicated page. In other words, it's not a resource.
A resource means any web document that has a unique address. To quote The World Wide Web Consortium:
A resource should have an associated URI if another party might reasonably want to create a hypertext link to it, make or refute assertions about it, retrieve or cache a representation of it, include all or part of it by reference into another representation, annotate it, or perform other operations on it. Software developers should expect that sharing URIs across applications will be useful, even if that utility is not initially evident.
In other words, it's a resource if you can link to it.
An example
Suppose you have a website revolving around cats. You've given the topic the reverent and elaborate treamtent it deserves. Being the innovator you are, you've come up with new definitions of your own — one being the cat rogueness factor
The cat rogueness factor, or CRF, is scientifically defined as:
The average number of times per month your cat:
- Brings home a dead mouse
- Disappears without a trace for several days
- Pees in your guests' shoes.
So you've defined this concept somewhere on your site. Maybe you even mention CRF across several pages. However it remains an implicit resource — it doesn't have a dedicated reference point other users can access it through.
In the meantime the word has gotten out and other webmasters are looking up the definition of CRF. Cat adoption homes are now quoting the CRF when fostering kittens for adoption.
What follows is numbers from a calculation that someone left in the piece.
'''
Crystal structure (computed, machine-learned potential, ±3 kJ/mol per atom)

Y3Al3Ga2O12
Space group Ia-3d (No. 230), 160 atoms in the conventional cell
Cell: a = 12.086 Å
Y ×24 at 0.3750 0.0000 0.7500
Al ×24 at 0.7500 0.3750 0.5000
Ga ×16 at 0.7500 0.2500 0.2500
O ×96 at 0.9465 0.1521 0.4692
Volume 220.7 Å³ per formula unit, formation energy -6611 kJ/mol
'''
However you're not getting the full benefit for your invention — all that increased traffic and demand, and the potential incoming links, have nowhere to go. It is hard to increase traffic to something which isn't addressable.
Next comes a data listing. The page continues afterwards.
<<<
Relaxed crystal structure (computed, machine-learned potential, ±1.2 kcal/mol per atom)

Re3Ge
Space group Imm2 (No. 44), 8 atoms in the conventional cell
Cell: a = 3.904 Å, b = 7.955 Å, c = 3.768 Å
Re ×4 at 0.5000 0.7497 0.0296; neighbours 10 Re at 2.57–3.77 Å, 4 Ge at 2.61–2.87 Å
Re ×2 at 0.5000 0.0000 0.4603; neighbours 10 Re at 2.57–3.77 Å, 4 Ge at 2.66–2.77 Å
Ge ×2 at 0.5000 0.5000 0.4805; neighbours 12 Re at 2.61–2.87 Å
Volume 58.5 Å³ per formula unit, formation energy 32 kcal/mol
>>>
Back to the page.
Now is the time to turn your concept into a resource — by creating a page for it. On that page, provide an in-depth treatment of the concept, including:
- a formal definition (Wikipedia-grade)
- the story of how you came up with the concept
- a gallery of cats whose rogueness factor is the stuff of legends.
The address? You guessed it:
Benefits of resource-oriented thinking
When you extract your topics, ideas, and definitions into separate pages, a number of good things will start happening.
First, other sites now can start linking to these pages. If your topics have demand, and provide value through authoritative treatment, these pages will start moving up in search results for the terms they include.
Second, you will be able to vastly improve the internal organization of your site, because now you can link other pages to the new resources (and vice versa). This will improve internal SEO and will also improve user experience, allowing your readers to transition smoothly between topics as they consume your content. A website architecture that mirrors your hierarchy of content is a good thing to strive for.

Polymorphs of Mg3P2 (calculated, ±7 meV/atom)

a) Pn-3m, 106.1 Å³ per formula unit, energy above the lowest 203 meV/atom; a = 5.965 Å; origin choice 2
   Mg (0.250, 0.750, 0.750): 4 P at 2.58 Å, 4 Mg at 2.98 Å
   P (0.500, 0.500, 0.500): 6 Mg at 2.58 Å

b) Ia-3, 106.9 Å³ per formula unit, energy above the lowest 0 meV/atom; a = 11.959 Å
   Mg (0.147, 0.380, 0.387): 4 P at 2.52–2.62 Å, 4 Mg at 3.22 Å
   P (0.750, 0.750, 0.750): 6 Mg at 2.57 Å
   P (0.000, 0.250, 0.976): 6 Mg at 2.52–2.62 Å


Polymorphs of Mg3Pa (±0.6 kcal/mol)

A) Fm-3m, 94.3 Å³ per formula unit, energy above the lowest 3.3 kcal/mol; a = 7.224 Å
   Mg (0.250, 0.750, 0.750): 4 Mg at 3.13 Å, 4 Pa at 3.13 Å
   Mg (0.000, 0.000, 0.500): 8 Mg at 3.13 Å, 6 Pa at 3.61 Å
   Pa (0.000, 0.000, 0.000): 14 Mg at 3.13–3.61 Å

B) P6_3/mmc, 95.5 Å³ per formula unit, energy above the lowest 0.0 kcal/mol; a = 6.585 Å, c = 5.088 Å
   Mg (0.326, 0.163, 0.750): 8 Mg at 3.15–3.36 Å, 4 Pa at 3.20–3.29 Å
   Pa (0.333, 0.667, 0.750): 12 Mg at 3.20–3.29 Å, 6 Pa at 4.57 Å


Polymorphs of Mg3Pb (±3 kJ/mol)

A) I4/mmm, 93.0 Å³ per formula unit, energy above the lowest 1.9 kJ/mol; a = 4.491 Å, c = 9.222 Å
   Mg (0.000, 0.000, 0.500): 4 Pb at 3.18 Å, 8 Mg at 3.22 Å
   Mg (0.000, 0.500, 0.250): 8 Mg at 3.18–3.22 Å, 4 Pb at 3.22 Å
   Pb (0.500, 0.500, 0.500): 12 Mg at 3.18–3.22 Å
B) P6_3/mmc, 92.0 Å³ per formula unit, energy above the lowest 0.0 kJ/mol; a = 6.346 Å, c = 5.276 Å
   Mg (0.328, 0.164, 0.750): 8 Mg at 3.12–3.22 Å, 4 Pb at 3.17–3.23 Å
   Pb (0.333, 0.667, 0.750): 12 Mg at 3.17–3.23 Å
Back to the text.
Representational State Transfer (REST) on Wikipedia.
Further reading
REST... it's very much like an information architecture kind of concept.
(The JavaScript Jabber podcast #104, "Hypermedia APIs with Steve Klabnik")
Google, "Search Engine Optimization Starter Guide" (PDF). See especially the sections on URL structure and site hierarchy.
Photo of Misko by Dubravko Sorić.
Edited September 2022.